2.(Zoology) any marine teleost fish of the genusHippocampus,having a horselike head. Seeseahorse1 3.(Anatomy) an area of cerebral cortex that forms a ridge in the floor of the lateral ventricle of the brain, which in cross section has the shape of a sea horse. It functions as part of...
The hippocampus is popularly known to be involved in learning and memory. However, emerging evidence indicates that the hippocampus also mediates emotions in a process that involves modulating motor and autonomic outflow. The parts of the hippocampus involved in modulating autonomic activities a...
hippocampus [hip″o-kam´pus] (L.) a curved elevation of gray matter on the floor of the inferior horn of the lateral ventricle; it is an important functional component of the limbic system. Miller-Keane Encyclopedia and Dictionary of Medicine, Nursing, and Allied Health, Seventh Edition....
hippocampus [‚hip·ə′kam·pəs] (anatomy) A ridge that extends over the floor of the descending horn of each lateral ventricle of the brain. [‚hip·ə′kam·pəs] (vertebrate zoology) A genus of marine fishes in the order Gasterosteiformes which contains the sea horses. ...
2008.Anatomy of the hippocampus and the declarative memory system. In: Eichenbaum HE, editor. Memory systems. Oxford: Elsevier. p. 47-66.Burwell RD, Agster KL (2008) Anatomy of the hippocampus and the declarative memory system. In: Learning and Memory: A Comprehensive Reference. (ed. John...
The human hippocampus receives distinct signals via the lateral entorhinal cortex, typically associated with object features, and the medial entorhinal cortex, associated with spatial or contextual information. The existence of these distinct types of information calls for some means by which they can be...
Hipp: hippocampus OFC: orbitofrontal cortex PC: piriform cortex Thal: thalamus Image:“Schematic view of the human olfactory system” by Saive, Royet, and Plailly (adapted from Royet et al.). License: CC BY 3.0 Related videos 5:46 Olfactory Mucosa and Olfactory Receptor Sign up to...
Thehippocampusandamygdalaare medial-lobe structures that, along with the adjacent cortex, are involved in long-term memory formation and emotional responses. The basal nuclei are a set of nuclei in the cerebrum responsible for comparing cortical processing with the general state of activity in the ...
This paper puts the case for the hippocampus as being central to the neuropathology and pathophysiology of schizophrenia. The evidence comes from a range of approaches, both in vivo (neuropsychology, structural and functional imaging) and post mortem (histology, morphometry, gene expression, and neuro...
To master the complex anatomy of the basal ganglia, take a look below: Basal ganglia Explore study unit Limbic system Hippocampus 1/2 Synonyms: Hippocampal formation, Hippocampus proper , show more... The limbic system is a set of structures spanning the cerebrum, subcortex and brainstem. ...

One line below contains "4.1442 2.5412". Quote it in full.

**Geometry (computed, isolated molecules, Å, at the energy minimum)**

34
C11H16N4O2S
O -3.0464 -2.9037 -0.3011
C -0.3443 0.4209 2.1332
H -0.6036 -2.2827 2.7242
N 4.3779 3.4762 -1.0498
C 2.6991 1.9673 -1.4406
C -2.2026 -1.8604 -0.2723
O -2.4027 -0.8269 -0.8561
H 1.1175 2.2503 0.7812
H -3.9770 -2.4657 -2.1052
H 2.6082 1.1954 -3.4781
C 3.1231 1.8547 -2.7876
N 4.1442 2.5412 -3.2288
H 2.1618 0.8549 0.9993
H 5.5732 3.9325 -2.6365
H -0.7367 0.7290 0.0404
C -4.2349 -2.6870 -1.0733
H -4.8042 -1.8579 -0.6619
H 0.4775 0.0585 2.7566
H -2.3141 -2.4421 2.3341
C 1.3091 1.2367 0.4280
C 0.0805 0.3822 0.6742
S 0.4846 -1.3176 0.1521
H -0.8041 -3.2301 0.5309
H -0.5292 1.4628 2.4074
H -4.7969 -3.6107 -1.0059
N 3.3373 2.7641 -0.5901
N 1.6109 1.2850 -0.9907
C 4.7297 3.3433 -2.3108
C -1.6000 -0.4042 2.3965
C -1.4045 -1.8865 2.0981
H -2.4213 -0.0092 1.7927
C -1.0303 -2.1699 0.6369
H -1.8943 -0.2938 3.4406
H 1.3125 0.4935 -1.5378

Structure: COC(=O)[C@@H]1CCC[C@@H](CNc2cncnn2)S1

34
C11H16N4O2S
H -1.4531 -3.2533 -1.3620
O 0.2627 -0.5360 -3.4870
C -0.6172 -1.2939 -1.4358
N 3.5415 2.9764 1.9640
C -0.6779 -0.0829 1.0344
C -1.5992 -2.2973 -0.8554
N 0.0247 2.2532 1.5959
H 0.0459 -1.2861 -5.4112
H -0.4155 -2.8439 0.8562
C -0.7904 -1.1501 -2.9326
H 2.0602 3.8041 0.8010
C 1.3256 2.1376 1.9997
H -0.7105 0.2893 -5.1239
H -1.5255 -1.3777 2.4979
H 0.3480 -0.4190 1.2043
H 0.4150 -1.5950 -1.2426
N 2.9018 1.1248 3.3190
H 4.7779 1.9197 3.2612
C 0.1521 -0.3328 -4.9008
C -0.9189 1.1818 1.8535
H -1.9196 1.5650 1.6527
N 1.6401 1.1820 2.8660
C -1.4235 -2.4729 0.6479
H -2.6118 -1.9658 -1.0869
O -1.7470 -1.5348 -3.5530
H -2.6712 -0.8285 1.2734
C -1.6486 -1.1832 1.4290
C 3.7754 2.0006 2.8694
S -0.8396 0.3661 -0.7190
H -0.8549 0.9228 2.9090
H -0.1089 2.7626 0.7387
H -2.1167 -3.2365 1.0014
H 1.0698 0.1620 -5.1953
C 2.3096 3.0415 1.5307

Structure: COC(=O)[C@@H]1CCC[C@H](CNc2cncnn2)S1

41
C14H24O3
H 2.5445 0.1160 0.6656
C -1.5536 2.8607 0.3715
C 0.4904 -1.4757 0.0654
H 2.3481 2.5831 -0.1064
H 0.4463 -0.3349 1.8728
H 0.5471 -0.1045 -1.5948
H -2.5091 -2.0047 0.1404
H -0.8917 -2.7089 1.8825
H -2.9330 0.4927 1.8346
C 1.9570 -3.1123 -3.5102
H -1.1362 1.8533 2.1792
H -0.2062 -2.0966 -0.5041
H 3.0308 0.5911 -0.9332
O -1.3610 4.1206 1.0040
C 2.0699 -1.5267 -1.7972
H 2.4075 -3.8858 -2.8933
O 1.2811 -2.1525 -2.6921
H 1.1892 1.5764 1.9893
H 1.2005 -2.1558 0.5456
H -2.6161 2.6044 0.3544
H 1.1948 -3.5323 -4.1563
H -3.4283 -1.8890 1.6383
H -1.8716 4.7778 0.5300
C -0.2746 -0.7287 1.1575
H 2.7346 -2.6297 -4.0966
C -0.7851 1.8003 1.1423
H -1.1975 2.8923 -0.6648
H -1.0386 0.4461 -0.4915
C -1.2526 -1.6798 1.8685
H 0.7985 3.1743 1.4270
O 3.2528 -1.7371 -1.7073
C 1.5255 1.8663 -0.1097
C 2.1578 0.4768 -0.2911
H -1.3941 -1.3649 2.9045
C 1.2628 -0.5898 -0.9282
C -1.1545 0.4182 0.5961
C -2.6124 0.0135 0.9048
C 0.7160 2.1186 1.1683
C -2.5616 -1.4979 1.1069
H 0.9320 2.1099 -0.9965
H -3.3095 0.3153 0.1238

Structure: COC(=O)[C@@H]1CCC[C@@H](CO)[C@@H]2CCC[C@H]2C1

41
C14H24O3
O 3.1835 1.4375 1.3086
H -1.5880 0.5374 0.6781
H 1.1824 0.1111 1.8004
C -1.0433 -2.5323 -1.8822
H -0.0971 -4.1678 -3.7087
C 0.2694 2.0962 -0.9136
C -0.8009 -0.0897 1.1063
H -0.5360 -1.1307 2.9653
C -1.1414 -1.1888 -1.1999
C 0.4022 -4.1522 -2.7434
C -1.2017 -0.3678 2.5543
C -0.5043 -0.1099 -2.0909
C 1.1400 1.3085 0.0660
H -0.0145 -4.9368 -2.1173
H -1.0272 1.9109 -2.5879
H 0.8260 2.1963 2.9240
H 1.4717 -4.2830 -2.8618
H -2.2124 -0.9841 -1.1381
H 0.9484 2.5284 -1.6544
H -0.8908 -0.2723 -3.0997
C 2.3263 2.1800 0.4502
H -2.2224 -0.7386 2.6462

N 4.1442 2.5412 -3.2288